  • 學位論文


Historiography and Historical Thought in Ma Duanlin’s Wenxian tongkao (Comprehensive Investigations of Records and Documents)

Unrelated to the article above, a data listing:
Relaxed crystal structures (calculated, ±0.7 kcal/mol per atom)

AgIn2Te3Cl
Space group P4/mmm (No. 123), 7 atoms in the conventional cell
Cell: a = 4.210 Å, c = 11.129 Å
In ×2 at 0.5000 0.5000 0.7308; neighbours 1 Cl at 2.57 Å, 5 Te at 2.98 Å
Ag ×1 at 0.0000 0.0000 0.0000; neighbours 6 Te at 2.80–2.98 Å
Te ×2 at 0.0000 0.0000 0.7487; neighbours 1 Ag at 2.80 Å, 4 In at 2.98 Å
Te ×1 at 0.5000 0.5000 0.0000; neighbours 4 Ag at 2.98 Å, 2 In at 3.00 Å
Cl ×1 at 0.5000 0.5000 0.5000; neighbours 2 In at 2.57 Å
Volume 197.2 Å³ per formula unit, formation energy -62 kcal/mol

KAgCl3
Space group P4mm (No. 99), 5 atoms in the conventional cell
Cell: a = 4.993 Å, c = 4.994 Å
K ×1 at 0.0000 0.0000 0.9902; neighbours 12 Cl at 3.52–3.54 Å
Ag ×1 at 0.5000 0.5000 0.4875; neighbours 6 Cl at 2.50 Å
Cl ×2 at 0.0000 0.5000 0.4874; neighbours 2 Ag at 2.50 Å, 4 K at 3.52–3.54 Å
Cl ×1 at 0.5000 0.5000 0.9875; neighbours 2 Ag at 2.50 Å, 4 K at 3.53 Å
Volume 124.5 Å³ per formula unit, formation energy -135 kcal/mol
(end of the data)

指導教授 : 李弘祺


過往的研究,對於馬端臨(1254–約1333~35)的《文獻通考》(1307)多半注意以下幾個面向:對杜佑(735–812)《通典》(801)開創的體裁規模加以繼承與擴展、制度史料蒐羅豐富(特別是宋代)、〈經籍考〉的圖書分類及其按語分析。本論文將把《文獻通考》置於中國史學史與思想史、以及宋代史學與思想環境中,考察馬端臨對一些重要課題與觀念的思索。並特別著重於對書中的體裁源流、結構設計、材料安排、馬氏按語及所徵引的前人議論等以前學者較少注意之處。 第一章〈緒論〉,首先指出馬端臨生命中的三個重要人物:父親馬廷鸞(1222–98)、老師曹涇(1234–1315)、好友程時登(1249–1328),皆與道學有相當的關聯,也使得馬端臨深受道學思想的影響。接著回顧《文獻通考》自刊印之後,雖讀者甚眾,但少有人注意其整體的思想,並大多忽略馬端臨本人的想法。 第二章,則考察馬端臨設計《文獻通考》體例的史學與思想源流。首先,關於《文獻通考》的門類設計,除了杜佑《通典》的影響之外,還承繼了四個源流:(一)正史的書、志;(二)劉知幾(661–721)的《史通》(710);(三)各種會要著作;(四)宋代以制度、歷史為主要內容的類書。其次,則考察馬端臨在安排材料時,基本上對正統論與正統問題採取傳統的立場,但仍在「三國」(至少從196–280)的例子上受到一些朱熹的影響。 第三章,則分析馬端臨的歷史分期觀與對古史的追溯。在歷史分期上,馬端臨雖深受「三代史觀」的影響,但又在對制度歷史演變的考究之中,指出許多不甚相符之處。這顯示出馬端臨在面對三代與秦以下歷史之間的本質差異時,態度比較遊移不定。而在古史追溯的問題上,馬端臨認同經書的權威,因此盡可能利用經書提供的材料,補上杜佑《通典》缺漏的古代聖王留下的制度事跡。並且,馬端臨對於經書權威的尊重,是同時兼取其作為「歷史事實」與「道德訓誡」兩方面的價值。由本章的分析可知,馬端臨試圖調和經書所代表的理想古史觀與比較實際的史學,但未竟全功,這代表著馬端臨在道學思想的限制下,所做的最大努力。 第四章,以「勢」、「權」與「公心」三個觀念來解析馬端臨對於在歷史的環境限制與趨勢之中,人的道德意念如何面對。首先,馬端臨充分認識到客觀的環境條件與歷史規律對於制度的演變與成敗有重大的影響,因此他雖然重視道德在制度的設置與運作中的重要性,但仍同意不可忽視對「勢」的把握與理解。其次,馬端臨大致肯定人在一些重要制度的大事關鍵上應該權衡變通,而非拘泥於聖王立下的古制,這使他有別於朱熹(1130–1200)與呂祖謙(1137–81)嚴格限制只有聖人方可行「權」。儘管如此,他也明白並同意運用「權」所可能帶來的負面影響。最後,馬端臨特別強調「公心」的意義,認為人唯有秉持「公心」才能在時局之中選擇最適切的制度、做出最恰當的變革或正確實踐良法美意。而這種「公心」雖然只有在秦以前的理想古代中完美展現,但在秦以下的歷史之中,仍然不時或存。總結而言,馬端臨的歷史思想,折衷了宋代歷史思考中的對道德真理的堅持與務實看待現實歷史的兩大潮流。 第五章〈結論〉,則在評斷馬端臨繼承了宋代史學發展的那些成分,並認為馬端臨的《文獻通考》主要在綜合了宋代史學的成果,而非做出劃時代的突破。儘管他在一些面向上,未能達至宋人的最高限制,而有所退縮,究其原因大抵是受到道學(特別是朱熹)的影響。因此,馬端臨《文獻通考》在中國史學史上的重要地位,在於展現宋代史學各方面的重要成就,並表現出一位生於宋末、但大半生活於蒙古人統治下的宋遺民,如何回顧過往的文明遺產。

What follows is a table of results that someone left in the piece.
____________
Relaxed crystal structures (computed, ±0.03 eV/atom)

Pr4RuI5
Space group C2/m (No. 12), 20 atoms in the conventional cell
Cell: a = 19.057 Å, b = 4.232 Å, c = 9.095 Å, β = 104.13 °
Pr ×4 at 0.8585 0.5000 0.4262
Pr ×4 at 0.5008 0.5000 0.7169
Ru ×2 at 0.5000 0.0000 0.5000
I ×2 at 0.0000 0.5000 0.0000
I ×4 at 0.6738 0.5000 0.3255
I ×4 at 0.8277 0.0000 0.1524
Volume 355.7 Å³ per formula unit, formation energy -1.258 eV/atom

Pr3Si2S8I
Space group C2/c (No. 15), 56 atoms in the conventional cell
Cell: a = 15.766 Å, b = 7.780 Å, c = 10.774 Å, β = 97.76 °
Pr ×8 at 0.1979 0.1214 0.1813
Pr ×4 at 0.5000 0.0973 0.2500
Si ×8 at 0.3403 0.0361 0.4706
S ×8 at 0.2828 0.4296 0.0853
S ×8 at 0.4329 0.1554 0.9564
S ×8 at 0.3503 0.9001 0.1618
S ×8 at 0.1453 0.2543 0.6475
I ×4 at 0.5000 0.4853 0.7500
Volume 327.3 Å³ per formula unit, formation energy -1.720 eV/atom

PtI4
Space group Pbca (No. 61), 40 atoms in the conventional cell
Cell: a = 6.829 Å, b = 12.760 Å, c = 15.520 Å
Pt ×8 at 0.0934 0.6577 0.6894
I ×8 at 0.7250 0.4598 0.1853
I ×8 at 0.2510 0.4637 0.0694
I ×8 at 0.0848 0.2744 0.6900
I ×8 at 0.5629 0.2204 0.0691
Volume 169.0 Å³ per formula unit, formation energy -0.127 eV/atom


Relaxed crystal structures (±3 kJ/mol per atom)

Pt3I8
Space group P4_12_12 (No. 92), 44 atoms in the conventional cell
Cell: a = 11.630 Å, c = 10.617 Å
Pt ×8 at 0.6296 0.1238 0.5055
Pt ×4 at 0.6240 0.6240 0.5000
I ×8 at 0.6280 0.8557 0.5001
I ×8 at 0.6251 0.3934 0.4779
I ×8 at 0.8754 0.5963 0.9886
I ×8 at 0.8839 0.1459 0.9969
Volume 359.0 Å³ per formula unit, formation energy -140 kJ/mol

---

Rb2PtI6
Space group Fm-3m (No. 225), 36 atoms in the conventional cell
Cell: a = 11.096 Å
Rb ×8 at 0.2500 0.2500 0.7500
Pt ×4 at 0.0000 0.0000 0.0000
I ×24 at 0.0000 0.2402 0.0000
Volume 341.5 Å³ per formula unit, formation energy -773 kJ/mol

---

PtTa4Te16I8
Space group P-1 (No. 2), 29 atoms in the conventional cell
Cell: a = 6.653 Å, b = 9.904 Å, c = 14.996 Å, α = 104.43 °, β = 94.42 °, γ = 93.93 °
Ta ×2 at 0.4751 0.2949 0.2074
Ta ×2 at 0.9717 0.2957 0.2115
Te ×2 at 0.2561 0.5348 0.2608
Te ×2 at 0.6741 0.0678 0.0916
Te ×2 at 0.2594 0.3463 0.3678
Te ×2 at 0.7260 0.4561 0.1186
Te ×2 at 0.7246 0.1276 0.2934
Te ×2 at 0.1801 0.2607 0.0501
Te ×2 at 0.1925 0.0529 0.1822
Te ×2 at 0.2373 0.5222 0.6537
Pt ×1 at 0.0000 0.0000 0.0000
I ×2 at 0.3164 0.6827 0.0688
I ×2 at 0.2371 0.2575 0.6923
I ×2 at 0.7569 0.9989 0.6335
I ×2 at 0.2313 0.7372 0.5076
Volume 950.1 Å³ per formula unit, formation energy -726 kJ/mol

---

Tb7PtI12
Space group R-3 (No. 148), 60 atoms in the conventional cell
Cell: a = 15.432 Å, c = 10.496 Å
Tb ×18 at 0.7122 0.2169 0.1841
Tb ×3 at 0.6667 0.3333 0.8333
Pt ×3 at 0.6667 0.3333 0.3333
I ×18 at 0.9203 0.6843 0.0039
I ×18 at 0.5328 0.1471 0.9927
Volume 721.5 Å³ per formula unit, formation energy -2835 kJ/mol
____________


Past research on Ma Duanlin’s 馬端臨 (1254–ca. 1333~35) Wenxian tongkao 文獻通考 (Comprehensive Investigations of Records and Documents, 1307, hereafter WXTK) focused mainly on the following aspects: 1) Ma followed and expanded the genre of Tongdian 通典 (Comprehensive Institutions, 801, hereafter TD) created by Du You 杜佑 (735–812); 2) in WXTK, Ma collected a great number of sources about institutional history (especially about the institution of Song 宋 dynasty); 3) in “Jingji kao” 經籍考 (Investigation on bibliography), Ma made a special classification of books, and his analytic comments in “Jingji kao” are highly valued. Based on past research, the present thesis will study WXTK both in the context of general Chinese historiography and intellectual history and in the context of Song historiography and intellectual milieu, trying to explore what Ma thought about certain important topics and concepts. The author will put special emphasis on several aspects of WXTK in which scholars have been less interested, like the origins of its genre, the design of its structure, the arrangement of sources, Ma’s comments, Ma’s quotations from other people’s arguments, etc. In Chapter One “Introduction,” it is pointed out first that there were three people very influential to Ma Duanlin’s life: his father Ma Tingluan 馬廷鸞 (1222–98), his mentor Cao Jing 曹涇 (1234–1315), and his good friend Cheng Shideng 程時登 (1249–1328). Because the three of them all played some roles in the community of daoxue 道學 (Learning of the Way), Ma Daunlin’s thoughts were deeply influenced by daoxue. It is also pointed out in this chapter that, since WXTK was published, it had attracted many readers from generation to generation, but the book’s system of ideas was barely noticed, and most of the readers paid no attention to what Ma’s own thoughts were about. In Chapter Two, the author will examine the origins of WXTK’s writing style in the context of Chinese historiography and historical thinking. First, the categorization in WXTK was influenced by Du’s TD, but except that, it also derived from (1) shu 書 and zhi 志 (monographs/treatises) in zhengshi 正史 (standard histories/official dynastic histories), (2) Shitong 史通 (Comprehensive Perspectives on Historiography, 710) written by Liu Zhiji 劉知幾 (661–721), (3) all kinds of huiyao 會要 (collection of important documents), and (4) Song leishu 類書 (encyclopedia), which is mainly about institution and history. Second, the way Ma arranged his sources shows that, when it came to the issue of zhengtong (legitimacy/legitimation/legitimate political transmission), he took a stand for traditional view. However, in the case of “Sanguo” 三國 (Three Kingdoms, at least from 196 to 280), he was somewhat influenced by Zhu Xi 朱熹 (1130–1200). In Chapter Three, the author will analyze Ma’s concept of stages in historical development and periodization and how he traced the history of antiquity. Although deeply influenced by the Sandai 三代 (three dynasties in antiquity) canonical interpretation of history, he found a lot of discrepancies between the canonical interpretation and historical truth as he did research on institutional histories. Therefore, Ma’s attitude became ambiguous when he talked about the different nature between the history of Sandai and the history since the beginning of Qin 秦 (221 BCE). As to the history of antiquity, since Ma acknowledged the authority of Confucian canons, he tried very hard to piece together the sources from the canons to show what the institutions were like under the rule of ancient sage kings and to fill the gaps Du’s TD had left. Moreover, Ma respected the canons so highly that he regarded them not only as the authority of historical truth, but also as the authority of moral truth. The analysis in this chapter shows that Ma tried to harmonize the canons which stood for the utopian perceptions of antiquity and the history which might be closer to the reality. But what he finished was not successful enough. After all, WXTK represents what all Ma could do under the limitations of daoxue. In Chapter Four, the author will analyze Ma’s point of views on how human beings deal with ethical problems under certain limitations of historical circumstances and trends. Three concepts are used here to help the analysis: shi 勢 (propensity/trend/circumstances/situation), quan 權 (expediency/expedient), and gongxin 公心 (public-mindness). First, Ma was well aware that objective circumstantial conditions and regular historical patterns would affect the development of institution and would make or break it. So, although he argued that morals were of great importance when an institution was set and run, he agreed that it could not be neglected to grasp and figure out shi. Second, overall, Ma approved that, when faced with critical issues about major institutions, people should be flexible and do something expedient, not rigidly adhere to ancient institutions established by the sage kings. So his interpretation of quan was different from that of Zhu Xi and Lü Zuqian 呂祖謙 (1137–81), who argued that only sages were qualified to do things expedient. However, Ma was well aware that bad things might happen when quan was exercised. Finally, Ma put special emphasis on gongxin. He believed that only if people had gongxin at heart, when faced with institutional challenges, they would know how to choose the most suitable institution, make reforms just right, or make the best of the existing system. Although people showed gongxin perfectly only in the utopian antiquity before Qin dynasty, performance of gongxin could still be seen occasionally after Qin. In conclusion, Ma’s historical thought compromised between the two main trends in Song historiography: the insistence on moral truth and a practical way to face the historical truth. In Chapter Five “Conclusion,” the author will conclude what elements of Song historiography were carried on by Ma and point out that Ma’s WXTK was meant to integrate what Song had achieved, not to be an epochal breakthrough. In some aspects, Ma did not get as far as the top performance of Song historiography and went backward a little. His limitation was mainly resulted from the influence of daoxue (especially that of Zhu Xi). Therefore, the importance of Ma’s WXTK in the Chinese historiography lies in that it shows all major achievements of Song historiography and that it reflects how a Song loyalist (born in the end of Song, but mostly lived under Mongol rule) looked back and did a retrospective study on the legacy of civilization.


———,《朱熹的思維世界》, 臺北:允晨文化,1996。
